~~~
Crystal structure (computed, machine-learned potential, ±0.03 eV/atom)

MnInF3
Space group R3m (No. 160), 15 atoms in the conventional cell
Cell: a = 6.012 Å, c = 7.268 Å
Mn ×3 at 0.0000 0.0000 0.5048
In ×3 at 0.0000 0.0000 0.9743
F ×9 at 0.1751 0.3501 0.3621
Volume 75.8 Å³ per formula unit, formation energy -2.452 eV/atom
~~~

Starting at the line with "per formula", write out the rest of the lines further up.

Volume 75.8 Å³ per formula unit, formation energy -2.452 eV/atom